There are well over 100,000 registered estrogenic chemicals which are currently being used worldwide. This number is rapidly growing, and 99% of these chemicals are not regulated in the United States.
These chemicals are known to promote benign and malignant tumors in men and women (gynecomastia being a benign growth in men), and have been shown to result in devastating sterilizing effects on a wide range of different wildlife species and on human reproductive functions. They are found in virtually every synthetic product that we use or consume.
Look at the ingredients label on a bag of potato chips, and you'll find far more harmful ingredients than just refined carbs and trans-fats. Those two ingredients alone are bad enough to make any in-the-know guy with man boobs want to run the other way. You'll find a myriad of chemicals that are known to cause cancer, brain damage, and a huge list of other diseases. Many are also known hormone-disruptors that can lead to hormone-related cancers and man boobs.
Below is an eye-opening video on the widespread use of chemicals in food.
The guy in this video presents it all as a big conspiracy theory. Whether or not you believe in the conspiracy theory that governments around the world are trying to sterilize us to control the population, the statements about the harmful nature of all of these chemicals in 80% or more of our food, are true.
If you didn't watch the entire video, here are the parts I found interesting:
- 1:40: The chemical aspartame, an artificial sweetener used in sodas, candy, and literally hundreds of different foods.
- 3:47: Fluoride, found in tap water, toothpaste, baby water, bottled water, powdered eggs and more.
- 8:45: Sperm counts going down around the world.
- 10:05: rBGH in milk causing early puberty in girls.
- 12:25: MSG, a flavor enhancer used in countless processed foods and restaurants.
The truth is, the chemical industry is so vast, and the food industry, including so many big and small businesses are so dependent on using chemicals in food, that the government is powerless to stop the use of harmful chemicals in what we eat.
As soon as the government steps in to ban the use of say trans-fats, the chemical industry will simply respond by finding a chemical alternative, which, by the way, they have. Trans-fats have been banned in certain cities in the U.S., but they've simply been replaced by ‘interesterified' fats, which are chemically different, so not subject to the same ban as trans-fats. But these new synthetic fats are just as bad for us as trans-fats. Some research even suggests they may be worse than trans-fats.
Other equally (or more) dangerous chemicals found in packaged, processed and fast food include…
1. Acrylamide
Acrylamide is a known carcinogen and possible neurotoxin, found in heat-treated carbohydrate-rich foods, including potato chips, french fries and other roasted or fried potato foods. It's also found in grain products, including toast, crisp bread, roasted breakfast cereals and processed snacks. There's also roasted coffee beans and ground coffee powder.
Funny about those last two, because before I learned about acrylamide, I came across a number of studies that showed drinking too much coffee was linked to increased incidences of breast cancer in women. These increases in cancer were not related in any way to the caffeine content of the coffee, and the researchers concluded that excess coffee consumption leads to breast cancer via some unknown mechanism. It could very well have been the acrylamide that was causing it.
Acrylamide Kills Testosterone & Increases Estrogenicity
In a 2009 study in the journal, Breast Cancer Research and Treatment, researchers found that dietary acrylamide intake was associated with increased risk of estrogen receptor-positive breast cancer, but the same was not found with estrogen receptor-negative breast cancer. This is likely because acrylamide either increases estrogen levels, or up-regulates estrogen receptors in breast tissue.
Animal studies also suggest that acrylamide acts on the testes to decrease testosterone.
2. Monosodium Glutamate and Other Excitotoxins
Excitotoxins have been associated with neurological disorders (migraines, seizures, etc), learning disorders in kids, dementia, and neurodegenerative disorders like Parkinson's and Alzheimer's disease. They are also known to cause obesity and wreak havoc on the body's hormonal system.
Examples include hydrolyzed vegetable protein and monosodium glutamate (MSG), which are flavor enhancers used in almost every processed food there is, and aspartame, an artificial sweetener used in diet drinks, sugar-free chewing gum, deserts and sweets.
There is plenty of scientific evidence to suggest that these excitotoxins cause disease, hormonal disruption, brain damage and obesity, even when taken in very small quantities. The FDA currently allows the use of these excitotoxins in food because studies have found that they don't cross the blood-brain barrier. But basic human anatomy reveals that not all of the brain is covered by the blood brain barrier…
MSG Damages the Hypothalamic-Pituitary-Gonadal Axis, Thereby Reducing Testosterone
The median eminence of the hypothalamus, the part of the brain that gives the initial order to create testosterone, is totally naked and exposed – it has to be because it needs to secrete and receive feedback from hormones. There's also the posterior pituitary gland, which receives the signal from the hypothalamus and instructs the testes to create and secrete testosterone. And there's the pineal gland, which needs to secrete hormones to regulate our sleep/wake cycle, and the ‘area postrema', which needs to be bare so it can detect toxins.
These neurotoxins act on these exposed brain areas by causing your brain cells to overwork themselves until they die.
Seeing as testosterone depends completely on the hypothalamic-pituitary-gonadal axis, killing your hypothalamus and your pituitary gland effectively kills your testosterone levels.
In a 2009 study on prepubertal rats and aspartame, the rats' hypothalami and pituitary glands were damaged to the point where testosterone release had gone right down. Quoting the study…
“The degenerative aspects of brain and pituitary observed in Aspartame-treated rats suggests that it is reasonable to assume that the same infant-to-adult relationship would be true for the Aspartame consumption in humans to children in the prepubertal period of development, especially.”
The bottom line is these flavor-enhancing excitotoxins, which are used virtually everywhere, kill your testosterone levels. If these weren't the guys that caused your man boobs in the first place, then they would have at least contributed, and I'll bet they're contributing right now toward preventing your chest from flattening out.
So next time you down that can of diet soda, or chew on a stick of sugar-free gum, remember that you're bathing your hypothalamus in a potent neurotoxin.
Now the use of these excitotoxins is more widespread than you can imagine. Think about it, this stuff goes beyond just the slight taste-enhancing effects of salt and pepper. MSG can make bland food taste delicious. Studies also suggest that MSG is extremely addictive and makes people eat more. The widespread use of MSG has no doubt played a big role in the obesity crisis in the west. Heck, scientists commonly use MSG to induce obesity in lab rats.
Keeping in mind the addictive and flavor-enhancing properties of MSG, and the fact that the government has no restrictions in place for the use of MSG in food, what restaurant owner in his right mind would NOT want to use boat-loads of MSG on his recipes? His customers will not just find his food delicious, they'll also literally get addicted and they'll keep coming back for more!
Same goes for all forms of processed food. If you invented a new sauce tomorrow, wouldn't you at least be tempted to add in a flavor enhancer? After all, the success of your new product, which you spent many laborious months getting to market, depends completely on how good it tastes, and how often people come back for more. Since 99% of the population are oblivious to the fact that these flavor enhancers are proven to cause brain damage, no-one will suspect a thing (and to be honest, in my experience, no-one really gives a damn even when you tell them).
Excitotoxins like MSG are hence widely used in restaurants and fast food outlets. Popular chains like Denny's, Subways, Burger King, McDonalds, Wendy's, Taco Bell, TGIF, Chilis', Applebees, Kentucky Fried Chicken… (you get the picture – everyone) are all known to make copious use of MSG.
So now you know why that Kentucky fried chicken skin always tastes so much better than your home-made stuff – their secret spice is MSG!
So how do you avoid MSG & co?
Toss out anything that comes in a box or bag. Stick to natural whole foods – real meat, fish, eggs, fruits, vegetables, nuts, seeds and high-fat dairy. Also, be smart when eating out – enquire about MSG and ask to see a list of ingredients. Look for the words “hydrogenated” or “partial hydrogenated”.
If you are going to buy pre-packaged, ready-made stuff, go organic where you can. Otherwise, study the ingredients label notoriously. It's difficult though, because MSG manufacturers do their very best to disguise the MSG added to food. Here's a partial list of the most common forms of MSG:
Food Additives that ALWAYS contain MSG:
- Monosodium Glutamate
- Hydrolyzed Vegetable Protein
- Plant Protein Extract
- Calcium Caseinate
- Sodium Caseinate
- Hydrolyzed Protein
- Corn Oil
- Hydrolyzed Plant Protein
- Autolyzed Yeast
- Textured Protein
- Yeast Extract
- Hydrolyzed Oat Flour
Additives That FREQUENTLY Contain MSG:
- Spices
- Natural Flavors/Flavoring
- Broth
- Seasoning
- Bouillon
- Flavoring
- Stock
- “Natural” Beef Or Chicken Flavoring
- Malt Extract
- Malt Flavoring
Additives That MAY Contain MSG:
- Soy Protein Isolate
- Soy Protein Concentrate
- Whey Protein Concentrate
- Carrageenan
- Enzymes
Other Chemicals in Food
Other chemicals found in food include preservatives like BHA (a potential carcinogen) and BHT. Also, sodium nitrate, sulfites, tartrazine, emulsifying agents, high fructose corn syrup, and countless others. As I mentioned with MSG, your best bet at avoiding these chemicals is to avoid eating anything that comes in a box or bag. Focus the majority of your diet on natural whole foods (preferably organic), like meat, fish, eggs, fruits, vegetables, nuts and seeds – these are foods that have just ONE ingredient rather than fifty.
How To Survive The War Against Testosterone And Manliness
If you're in a fight, and all you do is avoid the other guy's punches, you're only ever going to get so far. You could be the best there is at avoiding punches, but if you don't hit back, you'll eventually lose the fight.
=====
## Polymorphs of Ca4N4Se (calculated, ±7 meV/atom)

A) Pnma, 154.9 Å³ per formula unit, energy above the lowest 0 meV/atom; a = 12.917 Å, b = 3.585 Å, c = 13.376 Å
   Ca: 4 to 6 N at 2.21–2.63 Å, 0 to 3 Se at 2.94–3.21 Å
   Se: 7 Ca at 2.94–3.21 Å
   N: 1 N at 1.32–1.35 Å, 5 Ca at 2.21–2.63 Å
B) P-1, 153.9 Å³ per formula unit, energy above the lowest 304 meV/atom; a = 6.263 Å, b = 6.292 Å, c = 8.731 Å, α = 70.2 °, β = 82.3 °, γ = 72.0 °
   Ca: 4 to 5 N at 2.24–2.78 Å
   Se: 3 N at 1.75–1.81 Å
   N: 0 to 1 Se at 1.75–1.81 Å, 4 to 5 Ca at 2.24–2.78 Å

## Polymorphs of Ca4RuN4

A) P-1, 136.7 Å³ per formula unit, relative energy 0 meV/atom
   Ca: 4 to 6 N at 2.33–2.88 Å
   Ru: 4 N at 1.81–2.10 Å
   N: 1 Ru at 1.81–2.10 Å, 5 Ca at 2.33–2.88 Å

B) Pnma, 150.4 Å³ per formula unit, relative energy 388 meV/atom
   Ca: 2 to 9 N at 2.31–2.74 Å
   Ru: 1 N at 1.87 Å
   N: 1 N at 1.33–1.38 Å, 5 to 6 Ca at 2.31–2.74 Å, 0 to 1 Ru at 1.87 Å

## Polymorphs of Ca4Ta2O9

A) P-3c1, 200.4 Å³ per formula unit, energy above the lowest 16 meV/atom; a = 5.611 Å, c = 14.700 Å
   Ca: 6 O at 2.25–2.45 Å
   Ta: 6 O at 1.91–2.11 Å
   O: 1 to 2 Ta at 1.91–2.11 Å, 2 to 3 Ca at 2.25–2.45 Å
B) P6_3/m, 206.6 Å³ per formula unit, energy above the lowest 35 meV/atom; a = 5.643 Å, c = 14.979 Å
   Ca: 6 to 9 O at 2.28–2.90 Å
   Ta: 6 O at 1.88–2.16 Å
   O: 1 to 2 Ta at 1.88–2.16 Å, 3 Ca at 2.28–2.90 Å
C) Pbcn, 201.7 Å³ per formula unit, energy above the lowest 59 meV/atom; a = 9.760 Å, b = 5.634 Å, c = 14.670 Å
   Ca: 6 O at 2.22–2.54 Å
   Ta: 6 O at 1.86–2.18 Å
   O: 1 to 2 Ta at 1.86–2.18 Å, 2 to 4 Ca at 2.22–2.54 Å
D) P2_1/c, 189.7 Å³ per formula unit, energy above the lowest 0 meV/atom; a = 9.780 Å, b = 5.508 Å, c = 16.995 Å, β = 124.0 °
   Ca: 6 to 8 O at 2.25–3.13 Å
   Ta: 6 O at 1.90–2.13 Å
   O: 1 to 2 Ta at 1.90–2.13 Å, 2 to 4 Ca at 2.25–3.13 Å

## Polymorphs of Ca5HP3O13 (±3 kcal/mol)

a) P6_3, 261.4 Å³ per formula unit, relative energy 0.5 kcal/mol
   Ca: 7 to 9 O at 2.33–2.84 Å
   P: 4 O at 1.53 Å
   H: 1 O at 0.97 Å
   O: 0 to 1 P at 1.53 Å, 3 Ca at 2.33–2.84 Å, 0 to 1 H at 0.97 Å

b) P2_1/c, 261.0 Å³ per formula unit, relative energy 0.0 kcal/mol
   Ca: 7 to 9 O at 2.33–3.06 Å
   P: 4 O at 1.53 Å
   H: 1 O at 0.97 Å
   O: 0 to 1 P at 1.53 Å, 3 Ca at 2.33–3.06 Å, 0 to 1 H at 0.97 Å

## Polymorphs of Ca5Si6O22 (±5 kcal/mol)

A) Cc, 448.8 Å³ per formula unit, energy above the lowest 0.0 kcal/mol; a = 11.089 Å, b = 7.280 Å, c = 22.521 Å, β = 99.1 °
   Ca: 7 to 8 O at 2.22–3.09 Å
   Si: 4 O at 1.58–1.67 Å
   O: 0 to 2 Si at 1.58–1.67 Å, 0 to 3 Ca at 2.22–3.09 Å, 0 to 1 O at 1.20–1.50 Å
B) P1, 461.0 Å³ per formula unit, energy above the lowest 17.1 kcal/mol; a = 6.674 Å, b = 6.687 Å, c = 11.476 Å, α = 79.5 °, β = 89.7 °, γ = 66.6 °
   Ca: 7 to 8 O at 2.23–3.07 Å
   Si: 4 O at 1.58–1.66 Å
   O: 0 to 2 Si at 1.58–1.66 Å, 0 to 3 Ca at 2.23–3.07 Å, 0 to 2 O at 1.30–1.37 Å

## Polymorphs of Ca5W5Si6O17

1) P1, 483.3 Å³ per formula unit, relative energy 38.9 kcal/mol; a = 6.668 Å, b = 6.817 Å, c = 12.372 Å, α = 77.0 °, β = 89.9 °, γ = 62.7 °
   Ca: 3 to 8 O at 2.23–3.08 Å
   Si: 2 to 4 O at 1.59–1.81 Å, 0 to 2 W at 2.43–2.49 Å
   W: 1 to 3 O at 1.95–2.80 Å, 0 to 1 Si at 2.43–2.49 Å, 3 to 4 W at 2.32–2.81 Å
   O: 0 to 2 Si at 1.59–1.81 Å, 0 to 3 W at 1.95–2.80 Å, 0 to 3 Ca at 2.23–3.08 Å

2) Cc, 491.8 Å³ per formula unit, relative energy 0.0 kcal/mol; a = 10.682 Å, b = 6.860 Å, c = 26.884 Å, β = 93.2 °
   Ca: 4 to 8 O at 2.19–3.06 Å
=====
In the same way, avoiding exposure to environmental chemicals is not enough. You have to take active steps to help BOOST those testosterone levels. In the following article, you'll discover 4 of the most powerful ways to naturally boost testosterone levels:
Hello Garry
I wanted to know if energy drinks without sugar like Monster or Redbull decrease testosterone or increase estrogen in men.
Thank You
This is crazy looking at these chemicals seems like someone with wealth and authority is doing this by design and their phaggots that like ladyboys and want to make the world feminised and gay we must hurry up and round these people up and execute them immediately